Write out the material below again, unchanged.

=====
Mixtures of solids and their lowest-energy products at 0 K (computed)

Tl2Te3 + 3 Mn ⟶ 2 Tl + 3 MnTe
Formation energies (kcal/mol): Tl2Te3 −19; Mn 0; Tl 0; MnTe −27.
ΔE = 2×(0) + 3×(−27) − 1×(−19) − 3×(0) = −62 ± 7 kcal/mol

SrBr2 + ThBr4: no products of lower energy found

Lu2S3 + SnS2: no products of lower energy found

Hg2Cl2 + Pb ⟶ 2 Hg + PbCl2
Formation energies (kcal/mol): Hg2Cl2 −63; Pb 0; Hg 0; PbCl2 −86.
ΔE = 2×(0) + 1×(−86) − 1×(−63) − 1×(0) = −23 ± 2 kcal/mol

ThS2 + HfS2: no products of lower energy found

NbI5 + 5 K ⟶ Nb + 5 KI
Formation energies (kcal/mol): NbI5 −66.2; K 0.0; Nb 0.0; KI −78.6.
ΔE = 1×(0.0) + 5×(−78.6) − 1×(−66.2) − 5×(0.0) ≈ −327 ± 5 kcal/mol

SnO2 + Tc2O7: no products of lower energy found

GeF4 + XeF2: no products of lower energy found


Tl2Te + BeTe: no products of lower energy found
MnO + La2O3: no products of lower energy found

* * *

Crystal structure (computed, ±3 kJ/mol per atom)

### Na2Ge2O5
Space group P2_1/c (No. 14), 36 atoms in the conventional cell
Cell: a = 4.920 Å, b = 12.284 Å, c = 9.851 Å, β = 119.20 °
Na ×4 at 0.8872 0.5432 0.6156; neighbours 5 O at 2.34–2.60 Å
Na ×4 at 0.3940 0.0025 0.6336; neighbours 5 O at 2.39–2.64 Å
Ge ×4 at 0.3541 0.7015 0.5448; neighbours 4 O at 1.70–1.77 Å
Ge ×4 at 0.9787 0.8253 0.6736; neighbours 4 O at 1.70–1.77 Å
O ×4 at 0.7119 0.7275 0.5488; neighbours 2 Ge at 1.76 Å, 1 Na at 2.40 Å
O ×4 at 0.3559 0.5718 0.6066; neighbours 1 Ge at 1.70 Å, 4 Na at 2.38–2.60 Å
O ×4 at 0.8760 0.9587 0.6400; neighbours 1 Ge at 1.70 Å, 4 Na at 2.34–2.64 Å
O ×4 at 0.3115 0.8091 0.6507; neighbours 2 Ge at 1.76 Å, 1 Na at 2.43 Å
O ×4 at 0.9383 0.2729 0.6454; neighbours 2 Ge at 1.75 Å
Volume 129.9 Å³ per formula unit, formation energy -1766 kJ/mol


Crystal structures (±0.7 kcal/mol per atom)

### NaZrGeP3O12
Space group P3 (No. 143), 108 atoms in the conventional cell
Cell: a = 8.391 Å, c = 22.111 Å
Na ×1 at 0.0000 0.0000 0.4952; neighbours 6 O at 2.56–2.63 Å
Na ×1 at 0.0000 0.0000 0.9935; neighbours 6 O at 2.36–2.42 Å
Na ×1 at 0.6667 0.3333 0.8395; neighbours 6 O at 2.42 Å
Na ×1 at 0.6667 0.3333 0.3267; neighbours 6 O at 2.43–2.66 Å
Na ×1 at 0.3333 0.6667 0.1639; neighbours 6 O at 2.38–2.59 Å
Na ×1 at 0.3333 0.6667 0.6751; neighbours 6 O at 2.48–2.59 Å
Zr ×1 at 0.0000 0.0000 0.6497; neighbours 6 O at 2.04–2.09 Å
Zr ×1 at 0.0000 0.0000 0.1318; neighbours 6 O at 2.01–2.07 Å
Zr ×1 at 0.6667 0.3333 0.6961; neighbours 6 O at 2.04–2.08 Å
Zr ×1 at 0.6667 0.3333 0.4780; neighbours 6 O at 2.03–2.08 Å
Zr ×1 at 0.3333 0.6667 0.5206; neighbours 6 O at 2.06–2.10 Å
Zr ×1 at 0.3333 0.6667 0.3100; neighbours 6 O at 2.04 Å
Ge ×1 at 0.0000 0.0000 0.3421; neighbours 6 O at 1.86 Å
Ge ×1 at 0.0000 0.0000 0.8588; neighbours 6 O at 1.84–1.90 Å
Ge ×1 at 0.6667 0.3333 0.1816; neighbours 6 O at 1.85–1.88 Å
Ge ×1 at 0.6667 0.3333 0.9756; neighbours 6 O at 1.81–1.88 Å
Ge ×1 at 0.3333 0.6667 0.0224; neighbours 6 O at 1.87 Å
Ge ×1 at 0.3333 0.6667 0.8240; neighbours 6 O at 1.85–1.87 Å
P ×3 at 0.2925 0.0170 0.2430; neighbours 4 O at 1.51–1.53 Å
P ×3 at 0.2814 0.2952 0.7623; neighbours 4 O at 1.52 Å
P ×3 at 0.9641 0.3369 0.5871; neighbours 4 O at 1.52 Å
P ×3 at 0.9541 0.6037 0.0771; neighbours 4 O at 1.50–1.53 Å
P ×3 at 0.6212 0.6683 0.9209; neighbours 4 O at 1.53 Å
P ×3 at 0.6421 0.9575 0.4112; neighbours 4 O at 1.52 Å
O ×3 at 0.2104 0.0722 0.2955; neighbours 1 P at 1.53 Å, 1 Ge at 1.86 Å
O ×3 at 0.2033 0.1572 0.8143; neighbours 1 P at 1.53 Å, 1 Ge at 1.84 Å
=====

Mixtures of solids and their lowest-energy products at 0 K (computed)

Tl2Te3 + 3 Mn ⟶ 2 Tl + 3 MnTe
Formation energies (kcal/mol): Tl2Te3 −19; Mn 0; Tl 0; MnTe −27.
ΔE = 2×(0) + 3×(−27) − 1×(−19) − 3×(0) = −62 ± 7 kcal/mol

SrBr2 + ThBr4: no products of lower energy found

Lu2S3 + SnS2: no products of lower energy found

Hg2Cl2 + Pb ⟶ 2 Hg + PbCl2
Formation energies (kcal/mol): Hg2Cl2 −63; Pb 0; Hg 0; PbCl2 −86.
ΔE = 2×(0) + 1×(−86) − 1×(−63) − 1×(0) = −23 ± 2 kcal/mol

ThS2 + HfS2: no products of lower energy found

NbI5 + 5 K ⟶ Nb + 5 KI
Formation energies (kcal/mol): NbI5 −66.2; K 0.0; Nb 0.0; KI −78.6.
ΔE = 1×(0.0) + 5×(−78.6) − 1×(−66.2) − 5×(0.0) ≈ −327 ± 5 kcal/mol

SnO2 + Tc2O7: no products of lower energy found

GeF4 + XeF2: no products of lower energy found


Tl2Te + BeTe: no products of lower energy found
MnO + La2O3: no products of lower energy found

* * *

Crystal structure (computed, ±3 kJ/mol per atom)

### Na2Ge2O5
Space group P2_1/c (No. 14), 36 atoms in the conventional cell
Cell: a = 4.920 Å, b = 12.284 Å, c = 9.851 Å, β = 119.20 °
Na ×4 at 0.8872 0.5432 0.6156; neighbours 5 O at 2.34–2.60 Å
Na ×4 at 0.3940 0.0025 0.6336; neighbours 5 O at 2.39–2.64 Å
Ge ×4 at 0.3541 0.7015 0.5448; neighbours 4 O at 1.70–1.77 Å
Ge ×4 at 0.9787 0.8253 0.6736; neighbours 4 O at 1.70–1.77 Å
O ×4 at 0.7119 0.7275 0.5488; neighbours 2 Ge at 1.76 Å, 1 Na at 2.40 Å
O ×4 at 0.3559 0.5718 0.6066; neighbours 1 Ge at 1.70 Å, 4 Na at 2.38–2.60 Å
O ×4 at 0.8760 0.9587 0.6400; neighbours 1 Ge at 1.70 Å, 4 Na at 2.34–2.64 Å
O ×4 at 0.3115 0.8091 0.6507; neighbours 2 Ge at 1.76 Å, 1 Na at 2.43 Å
O ×4 at 0.9383 0.2729 0.6454; neighbours 2 Ge at 1.75 Å
Volume 129.9 Å³ per formula unit, formation energy -1766 kJ/mol


Crystal structures (±0.7 kcal/mol per atom)

### NaZrGeP3O12
Space group P3 (No. 143), 108 atoms in the conventional cell
Cell: a = 8.391 Å, c = 22.111 Å
Na ×1 at 0.0000 0.0000 0.4952; neighbours 6 O at 2.56–2.63 Å
Na ×1 at 0.0000 0.0000 0.9935; neighbours 6 O at 2.36–2.42 Å
Na ×1 at 0.6667 0.3333 0.8395; neighbours 6 O at 2.42 Å
Na ×1 at 0.6667 0.3333 0.3267; neighbours 6 O at 2.43–2.66 Å
Na ×1 at 0.3333 0.6667 0.1639; neighbours 6 O at 2.38–2.59 Å
Na ×1 at 0.3333 0.6667 0.6751; neighbours 6 O at 2.48–2.59 Å
Zr ×1 at 0.0000 0.0000 0.6497; neighbours 6 O at 2.04–2.09 Å
Zr ×1 at 0.0000 0.0000 0.1318; neighbours 6 O at 2.01–2.07 Å
Zr ×1 at 0.6667 0.3333 0.6961; neighbours 6 O at 2.04–2.08 Å
Zr ×1 at 0.6667 0.3333 0.4780; neighbours 6 O at 2.03–2.08 Å
Zr ×1 at 0.3333 0.6667 0.5206; neighbours 6 O at 2.06–2.10 Å
Zr ×1 at 0.3333 0.6667 0.3100; neighbours 6 O at 2.04 Å
Ge ×1 at 0.0000 0.0000 0.3421; neighbours 6 O at 1.86 Å
Ge ×1 at 0.0000 0.0000 0.8588; neighbours 6 O at 1.84–1.90 Å
Ge ×1 at 0.6667 0.3333 0.1816; neighbours 6 O at 1.85–1.88 Å
Ge ×1 at 0.6667 0.3333 0.9756; neighbours 6 O at 1.81–1.88 Å
Ge ×1 at 0.3333 0.6667 0.0224; neighbours 6 O at 1.87 Å
Ge ×1 at 0.3333 0.6667 0.8240; neighbours 6 O at 1.85–1.87 Å
P ×3 at 0.2925 0.0170 0.2430; neighbours 4 O at 1.51–1.53 Å
P ×3 at 0.2814 0.2952 0.7623; neighbours 4 O at 1.52 Å
P ×3 at 0.9641 0.3369 0.5871; neighbours 4 O at 1.52 Å
P ×3 at 0.9541 0.6037 0.0771; neighbours 4 O at 1.50–1.53 Å
P ×3 at 0.6212 0.6683 0.9209; neighbours 4 O at 1.53 Å
P ×3 at 0.6421 0.9575 0.4112; neighbours 4 O at 1.52 Å
O ×3 at 0.2104 0.0722 0.2955; neighbours 1 P at 1.53 Å, 1 Ge at 1.86 Å
O ×3 at 0.2033 0.1572 0.8143; neighbours 1 P at 1.53 Å, 1 Ge at 1.84 Å